<<<
Relaxed crystal structure (computed, ±0.05 eV/atom)

### Ir3Sn7
Space group Im-3m (No. 229), 40 atoms in the conventional cell
Cell: a = 9.340 Å
Sn ×16; neighbours 3 Ir at 2.74 Å, 4 Sn at 2.75–3.08 Å
Sn ×12; neighbours 4 Ir at 2.76 Å, 4 Sn at 3.30 Å
Ir ×12; neighbours 8 Sn at 2.74–2.76 Å, 1 Ir at 2.94 Å
Volume 203.7 Å³ per formula unit, formation energy -0.328 eV/atom
>>>

One line before this contains "energy -0.328". Quote it in full.

Volume 203.7 Å³ per formula unit, formation energy -0.328 eV/atom